

For those that love Alpine settings and vast spaces that mountains can offer, the region of Greina is a destination not to miss. The highland is located at an altitude of 2,300 meters on the border between Ticino (high Blenio Valley) and Graubünden and extends for another six kilometers in length and one kilometer in width. The landscape of the Alpine tundra has a strong impact and is protected at national level because of the richness and the variety of its biotopes. The Greina is a wonderful excursion also for those who do not particularly enjoy altitude. It is important however, to be well trained.

<<<
Crystal structures (computed, machine-learned potential, ±0.03 eV per atom)

### FeTeN2S2Cl5
Space group P2_1/c (No. 14), 44 atoms in the conventional cell
Cell: a = 7.325 Å, b = 12.196 Å, c = 12.304 Å, β = 97.45 °
Fe ×4 at 0.2266 0.1410 0.9610; neighbours 4 Cl at 2.18–2.21 Å
Te ×4 at 0.6399 0.0591 0.7589; neighbours 1 N at 1.96 Å, 1 Cl at 2.35 Å, 1 S at 2.44 Å
S ×4 at 0.1261 0.0189 0.3421; neighbours 1 N at 1.64 Å, 1 Te at 2.44 Å
S ×4 at 0.7899 0.3063 0.0833; neighbours 2 N at 1.55 Å
N ×4 at 0.8986 0.0848 0.5759; neighbours 2 S at 1.56–1.64 Å
N ×4 at 0.3448 0.6922 0.8288; neighbours 1 S at 1.55 Å, 1 Te at 1.96 Å
Cl ×4 at 0.6287 0.0045 0.3479; neighbours 1 Te at 2.35 Å
Cl ×4 at 0.5554 0.7656 0.1045; neighbours 1 Fe at 2.20 Å
Cl ×4 at 0.7698 0.8297 0.8614; neighbours 1 Fe at 2.21 Å
Cl ×4 at 0.2623 0.9669 0.9310; neighbours 1 Fe at 2.18 Å
Cl ×4 at 0.9655 0.2982 0.3708; neighbours 1 Fe at 2.21 Å
Volume 272.5 Å³ per formula unit, formation energy -3.46 eV per formula unit

---

### NiHoO3
Space group Pnma (No. 62), 20 atoms in the conventional cell
Cell: a = 5.605 Å, b = 7.290 Å, c = 5.122 Å
Ho ×4 at 0.9177 0.2500 0.4778; neighbours 9 O at 2.23–3.05 Å
Ni ×4 at 0.0000 0.5000 0.0000; neighbours 6 O at 1.91–2.05 Å
O ×8 at 0.8123 0.9492 0.6948; neighbours 2 Ni at 1.92–2.05 Å, 3 Ho at 2.28–2.53 Å
O ×4 at 0.9690 0.7500 0.1051; neighbours 2 Ni at 1.91 Å, 3 Ho at 2.23–3.05 Å
Volume 52.3 Å³ per formula unit, formation energy -12.70 eV per formula unit


Crystal structures (±0.05 eV/atom)

### MgMn2O4
Space group P1 (No. 1), 7 atoms in the conventional cell
Cell: a = 3.014 Å, b = 3.297 Å, c = 8.211 Å, α = 90.21 °, β = 92.57 °, γ = 112.24 °
Mg ×1 at 0.6566 0.2997 0.3210; neighbours 5 O at 1.94–2.27 Å
Mn ×1 at 0.3494 0.6937 0.6078; neighbours 5 O at 1.86–2.04 Å
Mn ×1 at 0.0083 0.9931 0.9609; neighbours 6 O at 1.92–2.49 Å
O ×1 at 0.3693 0.7173 0.8424; neighbours 4 Mn at 1.93–2.45 Å
O ×1 at 0.7185 0.2895 0.5971; neighbours 3 Mn at 1.86–2.04 Å, 1 Mg at 2.27 Å
O ×1 at 0.3187 0.6820 0.3734; neighbours 1 Mn at 1.92 Å, 3 Mg at 1.94–1.96 Å
O ×1 at 0.6418 0.2518 0.0786; neighbours 3 Mn at 1.92–2.49 Å, 1 Mg at 1.99 Å
Volume 75.4 Å³ per formula unit, formation energy -2.276 eV/atom

### PrPd2Si
Space group Pnma (No. 62), 16 atoms in the conventional cell
Cell: a = 7.568 Å, b = 6.834 Å, c = 5.614 Å
Pr ×4 at 0.9668 0.7500 0.8550; neighbours 10 Pd at 2.97–3.54 Å, 5 Si at 3.03–3.67 Å, 4 Pr at 3.82–3.96 Å
Si ×4 at 0.6252 0.7500 0.1499; neighbours 6 Pd at 2.50–2.65 Å, 5 Pr at 3.03–3.67 Å
Pd ×8 at 0.8272 0.5519 0.4064; neighbours 3 Si at 2.50–2.65 Å, 4 Pd at 2.71–3.12 Å, 5 Pr at 2.97–3.54 Å
Volume 72.6 Å³ per formula unit, formation energy -0.965 eV/atom

### Ba2NiMnClF7
Space group P2_1/m (No. 11), 24 atoms in the conventional cell
Cell: a = 7.653 Å, b = 5.808 Å, c = 8.892 Å, β = 106.24 °
Ba ×2 at 0.1976 0.2500 0.4262; neighbours 12 F at 2.73–3.11 Å
Ba ×2 at 0.8363 0.7500 0.0919; neighbours 6 F at 2.63–2.67 Å, 3 Cl at 3.33 Å
Mn ×2 at 0.6659 0.2500 0.7668; neighbours 5 F at 2.05–2.10 Å, 1 Cl at 2.60 Å
Ni ×2 at 0.3085 0.7500 0.6667; neighbours 5 F at 1.97–2.00 Å, 1 Cl at 2.47 Å
Cl ×2 at 0.6159 0.2500 0.0442; neighbours 1 Ni at 2.47 Å, 1 Mn at 2.60 Å, 3 Ba at 3.33 Å
F ×4 at 0.1384 0.0035 0.1523; neighbours 1 Mn at 2.08 Å, 3 Ba at 2.65–2.75 Å
F ×4 at 0.4850 0.5027 0.6621; neighbours 1 Ni at 1.98 Å, 1 Mn at 2.05 Å, 2 Ba at 2.97–3.11 Å
F ×4 at 0.8749 0.4922 0.3419; neighbours 1 Ni at 1.97 Å, 3 Ba at 2.63–2.76 Å
>>>
Back to the text.


Itinerary: Greina (5h, see map)

Unrelated to the page above, a data listing:
+++
# Relaxed crystal structures (calculated, ±0.03 eV/atom)

Rb2As2Se6O
Space group P-1 (No. 2), 22 atoms in the conventional cell
Cell: a = 5.533 Å, b = 11.461 Å, c = 11.489 Å, α = 117.86 °, β = 93.98 °, γ = 101.29 °
Rb ×2 at 0.4587 0.8447 0.5300
Rb ×2 at 0.5227 0.1401 0.9351
As ×2 at 0.8107 0.6170 0.2025
As ×2 at 0.2145 0.3548 0.2950
Se ×2 at 0.2356 0.6079 0.1717
Se ×2 at 0.6560 0.3708 0.3212
Se ×2 at 0.8237 0.6073 0.4078
Se ×2 at 0.1498 0.3708 0.0920
Se ×2 at 0.9188 0.8634 0.3178
Se ×2 at 0.1170 0.1186 0.1738
O ×2 at 0.3736 0.0995 0.6760
Volume 310.4 Å³ per formula unit, formation energy -0.586 eV/atom

Rb12Sn2As6O
Space group P-3m1 (No. 164), 21 atoms in the conventional cell
Cell: a = 11.685 Å, c = 5.953 Å
Rb ×6 at 0.1161 0.8839 0.7700
Rb ×6 at 0.4568 0.5432 0.7492
Sn ×2 at 0.3333 0.6667 0.2535
As ×6 at 0.7914 0.2086 0.7432
O ×1 at 0.0000 0.0000 0.0000
Volume 703.9 Å³ per formula unit, formation energy -0.612 eV/atom

RbTiAsO5
Space group Pna2_1 (No. 33), 64 atoms in the conventional cell
Cell: a = 13.205 Å, b = 6.645 Å, c = 10.765 Å
Rb ×4 at 0.8913 0.1924 0.4084
Rb ×4 at 0.6185 0.2810 0.1560
Ti ×4 at 0.6261 0.0052 0.4778
Ti ×4 at 0.7480 0.2708 0.7279
As ×4 at 0.8197 0.0055 0.9659
As ×4 at 0.0008 0.6707 0.2203
O ×4 at 0.7421 0.9599 0.0863
O ×4 at 0.7409 0.0440 0.8441
O ×4 at 0.8935 0.2045 0.9962
O ×4 at 0.8901 0.8035 0.9304
O ×4 at 0.4004 0.6756 0.2400
O ×4 at 0.2177 0.4442 0.5877
O ×4 at 0.7188 0.9537 0.3375
O ×4 at 0.9874 0.4926 0.8358
O ×4 at 0.0093 0.4612 0.5868
O ×4 at 0.8945 0.1876 0.6993
Volume 118.1 Å³ per formula unit, formation energy -2.412 eV/atom

RbZr2As3O12
Space group R-3c (No. 167), 108 atoms in the conventional cell
Cell: a = 9.002 Å, c = 24.986 Å
Rb ×6 at 0.0000 0.0000 0.5000
Zr ×12 at 0.0000 0.0000 0.6491
As ×18 at 0.6152 0.9486 0.4167
O ×36 at 0.4861 0.8757 0.3635
O ×36 at 0.1942 0.0294 0.5981
Volume 292.3 Å³ per formula unit, formation energy -2.393 eV/atom

---

# Relaxed crystal structures (±0.7 kcal/mol per atom)

### RhAsO4
Space group I4_1md (No. 109), 24 atoms in the conventional cell
Cell: a = 6.298 Å, c = 5.910 Å
As ×4 at 0.0000 0.0000 0.2442; neighbours 6 O at 1.78–1.95 Å
Rh ×4 at 0.5000 0.5000 0.2566; neighbours 6 O at 1.95–2.03 Å
O ×8 at 0.6905 0.0000 0.2300; neighbours 2 As at 1.84–1.95 Å, 1 Rh at 2.03 Å
O ×8 at 0.6877 0.0000 0.7696; neighbours 1 As at 1.78 Å, 2 Rh at 1.95–1.97 Å
Volume 58.6 Å³ per formula unit, formation energy -164 kcal/mol

### RhAsO4
Space group Cmmm (No. 65), 12 atoms in the conventional cell
Cell: a = 6.179 Å, b = 6.367 Å, c = 2.957 Å
As ×2 at 0.5000 0.0000 0.5000; neighbours 6 O at 1.77–1.88 Å
Rh ×2 at 0.0000 0.0000 0.0000; neighbours 6 O at 1.98–2.01 Å
O ×4 at 0.0000 0.3164 0.0000; neighbours 2 As at 1.88 Å, 1 Rh at 2.01 Å
O ×4 at 0.7869 0.0000 0.5000; neighbours 1 As at 1.77 Å, 2 Rh at 1.98 Å
Volume 58.2 Å³ per formula unit, formation energy -160 kcal/mol
+++

Rich in water that overflows from the ground creating streams, rivers, ponds and little swamps, the Greina region is crossed by old trails. In fact, it was an area of transit and pastures already during the Roman days and in the Middle Age. Only one sign of the ancient presence of humans is seen at the centre of the highland: the Crap la Crusch (stone of the cross), a boulder that bears a metal cross on its summit. During the summer, short but intense, the highland offers beautiful flowers in bloom thanks to the diversity of the Alpine flora. It is even possible to have close encounters with groundhogs and other animals typical of the alpine regions.

The easiest and most popular itinerary to the Greina starts from Campo Blenio-Ghirone. Here you take a bus to Pian Geirett at an altitude of 2,000 meters. Then, in about an hour ascent, you reach the Scaletta cabin with its traditional pointed roof. Slightly above, there is a vast highland that opens up for the visitor with immense spaces, grey or dark rocks, miniscule flowers, mosses, lichens and water courses that wind through the rocks. It takes an additional 30 minutes to reach the Greina Pass and another hour to Crap la Crusch.

Next comes calculated results. The page continues afterwards.
~~~
## Relaxed crystal structures (calculated, machine-learned potential, ±0.05 eV per atom)

### Al6Zr10O
Space group P-3m1 (No. 164), 51 atoms in the conventional cell
Cell: a = 14.094 Å, c = 5.695 Å
Zr ×6 at 0.6476 0.6476 0.0000; neighbours 6 Al at 2.83–2.94 Å, 9 Zr at 2.89–4.16 Å
Zr ×6 at 0.0000 0.6828 0.5000; neighbours 6 Al at 2.85–2.92 Å, 8 Zr at 2.89–3.71 Å
Zr ×6 at 0.4109 0.5891 0.7696; neighbours 1 O at 2.36 Å, 5 Al at 2.84–3.33 Å, 10 Zr at 3.28–3.71 Å
Zr ×6 at 0.2555 0.7445 0.2577; neighbours 1 O at 2.34 Å, 5 Al at 2.84–3.21 Å, 10 Zr at 3.29–3.54 Å
Zr ×6 at 0.9226 0.0774 0.2569; neighbours 1 O at 2.34 Å, 5 Al at 2.86–3.35 Å, 10 Zr at 3.27–3.76 Å
Al ×6 at 0.1996 0.8004 0.7678; neighbours 9 Zr at 2.84–3.21 Å, 1 Al at 2.97 Å
Al ×6 at 0.4664 0.5336 0.3041; neighbours 1 Al at 2.77 Å, 9 Zr at 2.83–3.33 Å
Al ×6 at 0.1344 0.8656 0.2085; neighbours 9 Zr at 2.85–3.35 Å, 1 Al at 2.97 Å
O ×2 at 0.6667 0.3333 0.9826; neighbours 6 Zr at 2.34–2.36 Å
O ×1 at 0.0000 0.0000 0.5000; neighbours 6 Zr at 2.34 Å
Volume 326.5 Å³ per formula unit, formation energy -12.50 eV per formula unit

---

### Os2Al3
Space group I4/mmm (No. 139), 10 atoms in the conventional cell
Cell: a = 3.100 Å, c = 14.164 Å
Al ×2 at 0.5000 0.5000 0.5000; neighbours 8 Os at 2.66 Å, 2 Al at 2.77 Å
Al ×4 at 0.5000 0.5000 0.6958; neighbours 5 Os at 2.53–2.80 Å, 5 Al at 2.68–2.77 Å
Os ×4 at 0.5000 0.5000 0.8932; neighbours 9 Al at 2.53–2.80 Å, 5 Os at 3.02–3.10 Å
Volume 68.1 Å³ per formula unit, formation energy -2.32 eV per formula unit

---

### OsAl2
Space group I4/mmm (No. 139), 6 atoms in the conventional cell
Cell: a = 3.154 Å, c = 8.277 Å
Al ×4 at 0.5000 0.5000 0.8385; neighbours 5 Os at 2.60–2.80 Å, 5 Al at 2.67 Å
Os ×2 at 0.5000 0.5000 0.5000; neighbours 10 Al at 2.60–2.80 Å, 4 Os at 3.15 Å
Volume 41.2 Å³ per formula unit, formation energy -1.67 eV per formula unit

---

### OsRhAl2
Space group Fm-3m (No. 225), 16 atoms in the conventional cell
Cell: a = 5.959 Å
Al ×8 at 0.2500 0.2500 0.7500; neighbours 4 Rh at 2.58 Å, 4 Os at 2.58 Å, 6 Al at 2.98 Å
Os ×4 at 0.0000 0.0000 0.0000; neighbours 8 Al at 2.58 Å, 6 Rh at 2.98 Å
Rh ×4 at 0.0000 0.5000 0.0000; neighbours 8 Al at 2.58 Å, 6 Os at 2.98 Å
Volume 52.9 Å³ per formula unit, formation energy -2.98 eV per formula unit

---

### RuOsAl2
Space group P4/mmm (No. 123), 4 atoms in the conventional cell
Cell: a = 4.229 Å, c = 2.979 Å
Al ×2 at 0.0000 0.5000 0.0000; neighbours 4 Ru at 2.59 Å, 4 Os at 2.59 Å, 6 Al at 2.98 Å
Os ×1 at 0.0000 0.0000 0.5000; neighbours 8 Al at 2.59 Å, 2 Os at 2.98 Å, 4 Ru at 2.99 Å
Ru ×1 at 0.5000 0.5000 0.5000; neighbours 8 Al at 2.59 Å, 2 Ru at 2.98 Å, 4 Os at 2.99 Å
Volume 53.3 Å³ per formula unit, formation energy -1.93 eV per formula unit

---

### Ti6Os7Al16
Space group Fm-3m (No. 225), 116 atoms in the conventional cell
Cell: a = 12.111 Å
Ti ×24 at 0.5000 0.0000 0.2181; neighbours 8 Al at 2.79–2.84 Å, 5 Os at 3.05–3.41 Å, 4 Ti at 3.74 Å
Al ×32 at 0.6208 0.1208 0.3792; neighbours 4 Os at 2.53–2.65 Å, 6 Al at 2.76–2.93 Å, 3 Ti at 2.84 Å
Al ×32 at 0.3431 0.8431 0.1569; neighbours 3 Os at 2.48 Å, 3 Al at 2.76 Å, 3 Ti at 2.79 Å
Os ×4 at 0.5000 0.0000 0.5000; neighbours 8 Al at 2.53 Å, 6 Ti at 3.41 Å
Os ×24 at 0.7500 0.7500 0.0000; neighbours 8 Al at 2.48–2.65 Å, 4 Ti at 3.05 Å
Volume 444.1 Å³ per formula unit, formation energy -12.87 eV per formula unit

-----

Crystal structures (computed, machine-learned potential, ±0.03 eV/atom)

### Na5Ni2C2P2O14
~~~

A distinctive trait of the region is the natural arch of stone that can be admired on a detour from the main trail. From Crap la Crusch in about half an hour you can reach the Motterascio plain, ploughed by numerous streams and slightly below the namesake cabin. From here, along a long and steep descent, walk to the Luzzone dam where the bus stop to return to the departure point in Campo Blenio is located (keep an eye on the schedule!).

There are three Alpine cabins in the region (Scaletta, Motterascio, Terri) offering room and board. We recommend making reservations for an overnight stop.

The bus service Campo Blenio-Pian Geirett and Luzzone-Campo Blenio is scheduled from the beginning of July to the end of September.